Request.
Copy the lines below from the one with "0.5118" on.

Material.
'''
Crystal structures (calculated, ±1.2 kcal/mol per atom)

### KCaTbBiO6
Space group P4_2 (No. 77), 40 atoms in the conventional cell
Cell: a = 8.261 Å, c = 8.139 Å
K ×2 at 0.0000 0.0000 0.5118
K ×2 at 0.5000 0.5000 0.4805
Ca ×2 at 0.5000 0.0000 0.0006
Ca ×2 at 0.0000 0.5000 0.0529
Tb ×4 at 0.2536 0.7544 0.2519
Bi ×4 at 0.7523 0.2521 0.7510
O ×4 at 0.2017 0.7006 0.9956
O ×4 at 0.7987 0.7011 0.0041
O ×4 at 0.9975 0.7619 0.2874
O ×4 at 0.0042 0.7223 0.6919
O ×4 at 0.2127 0.4966 0.2943
O ×4 at 0.2670 0.5035 0.7010
Volume 138.8 Å³ per formula unit, formation energy -535 kcal/mol

### C4H12BrNOS2
Space group Pnma (No. 62), 84 atoms in the conventional cell
Cell: a = 9.400 Å, b = 7.952 Å, c = 11.513 Å
H ×8 at 0.5928 0.9121 0.0677
H ×8 at 0.4584 0.0357 0.1405
H ×8 at 0.0200 0.9096 0.8859
H ×8 at 0.1575 0.0358 0.9527
H ×8 at 0.1981 0.9013 0.8299
H ×8 at 0.5859 0.9137 0.2231
C ×8 at 0.1330 0.9192 0.9072
C ×8 at 0.5237 0.9223 0.1434
S ×4 at 0.1673 0.7500 0.0044
S ×4 at 0.4078 0.7500 0.1397
Br ×4 at 0.2384 0.2500 0.1175
N ×4 at 0.3404 0.7500 0.0147
O ×4 at 0.3136 0.7500 0.2389
Volume 215.1 Å³ per formula unit, formation energy -91 kcal/mol

### Hg3P
Space group C2/c (No. 15), 16 atoms in the conventional cell
Cell: a = 5.442 Å, b = 12.418 Å, c = 5.316 Å, β = 90.18 °
Hg ×4 at 0.5000 0.8898 0.2500
Hg ×4 at 0.0000 0.8222 0.2500
Hg ×4 at 0.0000 0.0700 0.2500
P ×4 at 0.5000 0.8820 0.7500
Volume 89.8 Å³ per formula unit, formation energy 19 kcal/mol

### Be22Re
Space group Fd-3m (No. 227), 184 atoms in the conventional cell, origin choice 2
Cell: a = 11.469 Å
Be ×48 at 0.5105 0.8750 0.8750
Be ×96 at 0.5743 0.9404 0.3096
Be ×16 at 0.2500 0.0000 0.7500
Be ×16 at 0.5000 0.5000 0.0000
Re ×8 at 0.8750 0.3750 0.3750
Volume 188.6 Å³ per formula unit, formation energy -35 kcal/mol

### La4B6O15
Space group C2/c (No. 15), 100 atoms in the conventional cell
Cell: a = 12.143 Å, b = 4.463 Å, c = 19.673 Å, β = 97.45 °
La ×8 at 0.1412 0.7857 0.8037
La ×8 at 0.1222 0.7885 0.5937
B ×8 at 0.1046 0.2901 0.9107
B ×8 at 0.0600 0.2797 0.6943
B ×8 at 0.1735 0.8013 0.9726
O ×8 at 0.0027 0.1813 0.6248
O ×8 at 0.0923 0.6104 0.9322
O ×8 at 0.0581 0.5998 0.6955
O ×8 at 0.1307 0.1047 0.9724
O ×8 at 0.1866 0.2701 0.8637
O ×8 at 0.1699 0.1467 0.7011
O ×8 at 0.2090 0.2864 0.5464
O ×4 at 0.5000 0.6508 0.7500
Volume 264.3 Å³ per formula unit, formation energy -1895 kcal/mol

### YAg2Cd
Space group Fm-3m (No. 225), 16 atoms in the conventional cell
Cell: a = 6.882 Å
Y ×4 at 0.0000 0.0000 0.0000
Cd ×4 at 0.5000 0.5000 0.5000
Ag ×8 at 0.2500 0.7500 0.2500
Volume 81.5 Å³ per formula unit, formation energy -27 kcal/mol

### CaMn8O13F3
Space group P1 (No. 1), 25 atoms in the conventional cell
Cell: a = 5.883 Å, b = 6.457 Å, c = 7.283 Å, α = 91.77 °, β = 101.51 °, γ = 91.62 °
Ca ×1 at 0.0497 0.9135 0.5606
Mn ×1 at 0.6570 0.3643 0.1177
Mn ×1 at 0.3841 0.1250 0.3549
Mn ×1 at 0.8448 0.8603 0.1162
Mn ×1 at 0.8008 0.3990 0.6819
Mn ×1 at 0.1145 0.1572 0.9342
Mn ×1 at 0.2078 0.5863 0.3040
Mn ×1 at 0.3645 0.6129 0.8725
Mn ×1 at 0.5999 0.8757 0.6639
O ×1 at 0.8626 0.1502 0.0957
O ×1 at 0.4005 0.1719 0.1021
O ×1 at 0.4357 0.5754 0.1300
O ×1 at 0.3995 0.0832 0.6124
O ×1 at 0.1907 0.3297 0.3797
O ×1 at 0.8518 0.1083 0.7261
O ×1 at 0.8888 0.5749 0.1619
O ×1 at 0.1153 0.4195 0.8337
O ×1 at 0.8072 0.6703 0.6379
O ×1 at 0.1411 0.8761 0.2775
O ×1 at 0.5811 0.4149 0.8665
O ×1 at 0.3498 0.6796 0.6105
O ×1 at 0.5911 0.8309 0.9061
F ×1 at 0.6897 0.3329 0.3984
F ×1 at 0.6423 0.9208 0.3895
'''

Reply.
K ×2 at 0.0000 0.0000 0.5118
K ×2 at 0.5000 0.5000 0.4805
Ca ×2 at 0.5000 0.0000 0.0006
Ca ×2 at 0.0000 0.5000 0.0529
Tb ×4 at 0.2536 0.7544 0.2519
Bi ×4 at 0.7523 0.2521 0.7510
O ×4 at 0.2017 0.7006 0.9956
O ×4 at 0.7987 0.7011 0.0041
O ×4 at 0.9975 0.7619 0.2874
O ×4 at 0.0042 0.7223 0.6919
O ×4 at 0.2127 0.4966 0.2943
O ×4 at 0.2670 0.5035 0.7010
Volume 138.8 Å³ per formula unit, formation energy -535 kcal/mol

### C4H12BrNOS2
Space group Pnma (No. 62), 84 atoms in the conventional cell
Cell: a = 9.400 Å, b = 7.952 Å, c = 11.513 Å
H ×8 at 0.5928 0.9121 0.0677
H ×8 at 0.4584 0.0357 0.1405
H ×8 at 0.0200 0.9096 0.8859
H ×8 at 0.1575 0.0358 0.9527
H ×8 at 0.1981 0.9013 0.8299
H ×8 at 0.5859 0.9137 0.2231
C ×8 at 0.1330 0.9192 0.9072
C ×8 at 0.5237 0.9223 0.1434
S ×4 at 0.1673 0.7500 0.0044
S ×4 at 0.4078 0.7500 0.1397
Br ×4 at 0.2384 0.2500 0.1175
N ×4 at 0.3404 0.7500 0.0147
O ×4 at 0.3136 0.7500 0.2389
Volume 215.1 Å³ per formula unit, formation energy -91 kcal/mol

### Hg3P
Space group C2/c (No. 15), 16 atoms in the conventional cell
Cell: a = 5.442 Å, b = 12.418 Å, c = 5.316 Å, β = 90.18 °
Hg ×4 at 0.5000 0.8898 0.2500
Hg ×4 at 0.0000 0.8222 0.2500
Hg ×4 at 0.0000 0.0700 0.2500
P ×4 at 0.5000 0.8820 0.7500
Volume 89.8 Å³ per formula unit, formation energy 19 kcal/mol

### Be22Re
Space group Fd-3m (No. 227), 184 atoms in the conventional cell, origin choice 2
Cell: a = 11.469 Å
Be ×48 at 0.5105 0.8750 0.8750
Be ×96 at 0.5743 0.9404 0.3096
Be ×16 at 0.2500 0.0000 0.7500
Be ×16 at 0.5000 0.5000 0.0000
Re ×8 at 0.8750 0.3750 0.3750
Volume 188.6 Å³ per formula unit, formation energy -35 kcal/mol

### La4B6O15
Space group C2/c (No. 15), 100 atoms in the conventional cell
Cell: a = 12.143 Å, b = 4.463 Å, c = 19.673 Å, β = 97.45 °
La ×8 at 0.1412 0.7857 0.8037
La ×8 at 0.1222 0.7885 0.5937
B ×8 at 0.1046 0.2901 0.9107
B ×8 at 0.0600 0.2797 0.6943
B ×8 at 0.1735 0.8013 0.9726
O ×8 at 0.0027 0.1813 0.6248
O ×8 at 0.0923 0.6104 0.9322
O ×8 at 0.0581 0.5998 0.6955
O ×8 at 0.1307 0.1047 0.9724
O ×8 at 0.1866 0.2701 0.8637
O ×8 at 0.1699 0.1467 0.7011
O ×8 at 0.2090 0.2864 0.5464
O ×4 at 0.5000 0.6508 0.7500
Volume 264.3 Å³ per formula unit, formation energy -1895 kcal/mol

### YAg2Cd
Space group Fm-3m (No. 225), 16 atoms in the conventional cell
Cell: a = 6.882 Å
Y ×4 at 0.0000 0.0000 0.0000
Cd ×4 at 0.5000 0.5000 0.5000
Ag ×8 at 0.2500 0.7500 0.2500
Volume 81.5 Å³ per formula unit, formation energy -27 kcal/mol

### CaMn8O13F3
Space group P1 (No. 1), 25 atoms in the conventional cell
Cell: a = 5.883 Å, b = 6.457 Å, c = 7.283 Å, α = 91.77 °, β = 101.51 °, γ = 91.62 °
Ca ×1 at 0.0497 0.9135 0.5606
Mn ×1 at 0.6570 0.3643 0.1177
Mn ×1 at 0.3841 0.1250 0.3549
Mn ×1 at 0.8448 0.8603 0.1162
Mn ×1 at 0.8008 0.3990 0.6819
Mn ×1 at 0.1145 0.1572 0.9342
Mn ×1 at 0.2078 0.5863 0.3040
Mn ×1 at 0.3645 0.6129 0.8725
Mn ×1 at 0.5999 0.8757 0.6639
O ×1 at 0.8626 0.1502 0.0957
O ×1 at 0.4005 0.1719 0.1021
O ×1 at 0.4357 0.5754 0.1300
O ×1 at 0.3995 0.0832 0.6124
O ×1 at 0.1907 0.3297 0.3797
O ×1 at 0.8518 0.1083 0.7261
O ×1 at 0.8888 0.5749 0.1619
O ×1 at 0.1153 0.4195 0.8337
O ×1 at 0.8072 0.6703 0.6379
O ×1 at 0.1411 0.8761 0.2775
O ×1 at 0.5811 0.4149 0.8665
O ×1 at 0.3498 0.6796 0.6105
O ×1 at 0.5911 0.8309 0.9061
F ×1 at 0.6897 0.3329 0.3984
F ×1 at 0.6423 0.9208 0.3895